Input.
<<<
Mixtures of solids and their lowest-energy products at 0 K (calculated)

UTe3 + As2Te3: no products of lower energy found
Li2O + BaO: no products of lower energy found
GdCl3 + TlCl: no products of lower energy found
3 ThS2 + 4 Pr ⟶ Th + 4 PrS + 2 ThS   -607 ± 110 kJ/mol
YN + PmN: no products of lower energy found
2 MoCl4 + 2 Ti ⟶ Mo + MoCl2 + 2 TiCl3   -829 ± 20 kJ/mol

* * *

PdS + Ir2S3: no products of lower energy found

TmCl3 + SbCl5: no products of lower energy found

Tm2Te3 + Cr2Te3: no products of lower energy found

FeCl2 + ThCl4: no products of lower energy found

* * *

Lu2O3 + Ti: no products of lower energy found

NaCl + Hg2Cl2: no products of lower energy found

PrI3 + AcI3: no products of lower energy found

ZnCl2 + NbCl5: no products of lower energy found

* * *

# Reaction energies between solids at 0 K (computed)

3 MgSe + Lu2Te3 ⟶ 3 MgTe + Lu2Se3   -0.03 ± 0.3 eV
MgBr2 + BaS ⟶ MgS + BaBr2   -1.03 ± 0.11 eV
K2O + ZnCl2 ⟶ 2 KCl + ZnO   -4.73 ± 0.1 eV
K3N + GaBr3 ⟶ 3 KBr + GaN   -11.46 ± 0.3 eV

* * *

# MgG2Se4, G = La, Pr, Pm, Ho and Er, space group Fd-3m (No. 227) (±0.03 eV per atom)

compound  a (Å)   volume per formula unit (Å³)  energy of formation (eV per formula unit)
MgLa2Se4  12.030  217.6                         -13.65
MgPr2Se4  11.856  208.3                         -13.43
MgPm2Se4  11.767  203.7                         -13.73
MgHo2Se4  11.544  192.3                         -13.83
MgEr2Se4  11.518  191.0                         -13.90

* * *

# Reaction energies between solids at 0 K

MgSe + CdBr2 -> MgBr2 + CdSe
Formation energies (eV): MgSe -3.044; CdBr2 -3.164; MgBr2 -5.306; CdSe -1.506.
ΔE = 1×(-5.306) + 1×(-1.506) − 1×(-3.044) − 1×(-3.164) ≈ -0.60 ± 0.15 eV

2 NaCl + K2Se -> Na2Se + 2 KCl
Formation energies (eV): NaCl -4.28; K2Se -3.84; Na2Se -3.80; KCl -4.53.
ΔE = 1×(-3.80) + 2×(-4.53) − 2×(-4.28) − 1×(-3.84) = -0.46 ± 0.2 eV

3 ZnS + 2 GaI3 -> 3 ZnI2 + Ga2S3
Formation energies (eV): ZnS -2.093; GaI3 -2.330; ZnI2 -2.251; Ga2S3 -4.337.
ΔE = 3×(-2.251) + 1×(-4.337) − 3×(-2.093) − 2×(-2.330) ≈ -0.15 ± 0.3 eV

MgI2 + BaO -> MgO + BaI2
Formation energies (eV): MgI2 -3.81; BaO -5.73; MgO -6.26; BaI2 -6.32.
ΔE = 1×(-6.26) + 1×(-6.32) − 1×(-3.81) − 1×(-5.73) = -3.04 ± 0.08 eV

2 CaTe + HfF4 -> 2 CaF2 + HfTe2
Formation energies (eV): CaTe -3.79; HfF4 -20.12; CaF2 -12.78; HfTe2 -2.97.
ΔE = 2×(-12.78) + 1×(-2.97) − 2×(-3.79) − 1×(-20.12) = -0.83 ± 0.3 eV

3 ZnSe + 2 ScI3 -> 3 ZnI2 + Sc2Se3
Formation energies (eV): ZnSe -1.846; ScI3 -5.196; ZnI2 -2.251; Sc2Se3 -9.849.
ΔE = 3×(-2.251) + 1×(-9.849) − 3×(-1.846) − 2×(-5.196) ≈ -0.67 ± 0.4 eV

3 CdCl2 + Lu2Se3 -> 3 CdSe + 2 LuCl3
Formation energies (eV): CdCl2 -4.09; Lu2Se3 -10.60; CdSe -1.51; LuCl3 -9.88.
ΔE = 3×(-1.51) + 2×(-9.88) − 3×(-4.09) − 1×(-10.60) = -1.42 ± 0.4 eV

3 MgI2 + 2 LaBr3 -> 3 MgBr2 + 2 LaI3
Formation energies (eV): MgI2 -3.808; LaBr3 -9.172; MgBr2 -5.306; LaI3 -6.978.
ΔE = 3×(-5.306) + 2×(-6.978) − 3×(-3.808) − 2×(-9.172) ≈ -0.11 ± 0.12 eV

Y2Te3 + 2 LuF3 -> 2 YF3 + Lu2Te3
Formation energies (eV): Y2Te3 -8.413; LuF3 -17.445; YF3 -17.974; Lu2Te3 -7.888.
ΔE = 2×(-17.974) + 1×(-7.888) − 1×(-8.413) − 2×(-17.445) ≈ -0.53 ± 0.4 eV

Li3N + 3 AgCl -> 3 LiCl + Ag3N
Formation energies (eV): Li3N -1.7393; AgCl -1.3210; LiCl -4.2497; Ag3N 3.3027.
ΔE = 3×(-4.2497) + 1×(3.3027) − 1×(-1.7393) − 3×(-1.3210) ≈ -3.74 ± 0.3 eV

* * *

# Bond lengths by coordination number

bond	neighbours	average length, median (Å)	average length, middle 80% (Å)	crystals	example
>>>

To do.
Keep only the lines above with "found".

Result.
UTe3 + As2Te3: no products of lower energy found
Li2O + BaO: no products of lower energy found
GdCl3 + TlCl: no products of lower energy found
YN + PmN: no products of lower energy found
PdS + Ir2S3: no products of lower energy found
TmCl3 + SbCl5: no products of lower energy found
Tm2Te3 + Cr2Te3: no products of lower energy found
FeCl2 + ThCl4: no products of lower energy found
Lu2O3 + Ti: no products of lower energy found
NaCl + Hg2Cl2: no products of lower energy found
PrI3 + AcI3: no products of lower energy found
ZnCl2 + NbCl5: no products of lower energy found